Page 6 of The Devil's Son

  “I don’t want you to teach me!” I say wide-eyed.

  “Bullshit! Why me, Franky? If you don’t tell me, then I am going to leave, and you can figure this out on your own.” Crossing my arms, I huff and ignore his question. “Fine, good luck then,” he gets up and walks to my door.

  “Because you are really good at it!” I blurt out, causing him to turn back to me. “Or … that’s what I have heard. I was curious, and I thought it best to ask someone who definitely knows how. And you are …”

  “Uh huh, I got it.” Nick leans down in front of me, but I refuse to look at him. “I will tell you whatever you want to know, but don’t bullshit me, just ask. Now, do you want to have sex?” My jaw drops, and he laughs out loud, “Calm down I didn’t mean right now or with me, what I meant, is there someone you are hoping to impress with all this knowledge you are wanting to gain?” I don’t know what to say, but the excuse he gives me is a good one, so I take it. Nodding, I hope he doesn’t ask for a name. “I won’t ask you who, but I am curious.” I shake my head. “Okay, then.” Nick suddenly stands up and looks down at me. “Okay, so, do you have any bananas?” I am confused at first, but then I understand clearly. “Unless you want me to offer my …,” he says waving his hand near another option that causes me to stare directly at it.

  “No, I will go get some,” I reply quickly, jumping to go get them as he laughs at me. I hand him a banana, and he shakes his head. “No, but you said …”

  “You think I am going to do it? No, the best way to learn is by doing, Kitten. Now, sit down right here.” He takes my glasses off and positions me a certain way as I hold the banana in my hands. “Open your mouth and breathe out.” The sensation is strange, but he controls my hands and coaches me into the motions. “Whew, stop, you are making me hard. I think you’ve got it Kitten, now what?” He sits down and watches me, but I don’t know what to ask. “You really are clueless about all this aren’t you?”

  “Don’t make fun of me, please,” I say, curling over myself and sinking my head into my knees.

  “Hey, don’t do that.” Nick pulls me back to him and forces me to look at him. “I am not making fun of you. I am fascinated by you actually, I have never seen a girl so innocent before. Hell, my first time was with a whore.” My eyes go wide. “A birthday present from my father,” he explains. “Can I ask you something? I promise I won’t judge you at all, but I think for any of this to work, I need to know how much you don’t know. So, how far have you gone with a guy?” I sink deep into my seat, and he sighs, “That much, huh? You haven’t even kissed a guy?” I shake my head. “Wow, no wonder you are so curious. Well we have a lot of work to do. I hope this guy you are trying to impress is worth it.”

  “You don’t have to help me. It is probably pointless anyway.” I lie on my back and stare up at my ceiling wishing I had never started any of this.

  “Franky, you know the only way to learn is …” I look at him as he comes towards me. Hovering over me, Nick looks me over, moving his lips in a motion that begins to hypnotize me. His hand massages my body and positions my face as he leans down and touches my lips with his. His warmth and softness maneuver in such a way that entices me to follow. His sudden inhale causes a reaction in my body I have never felt before, and I find myself wrapping my arms around him and cradling his head, running my fingers through his hair. His tongue touches the tip of mine, which causes me to jump. Nick sits back with a smile. “It’s okay, you’re doing good, Franky. Real good actually.”

  He leans down on me again and takes in my lips one after the other. My head begins to spin, and I barely notice his body moving, repositioning, moving my legs, and slipping down in between them. It is not until I feel the pressure that I lose my breath. Nick takes hold of my face and moves it to the side before beginning to kiss down my neck and unbuttoning my shirt. This is what I wanted, but now that it is happening, I am beginning to panic. His hips move against mine, and my eyes flutter. I want to tell him to stop, but then it feels …

  Nick sits up suddenly and rolls us over, leaving me sitting up on him, “Your turn.” When he realizes I am confused, he takes my hands softly and places them on his shirt. I begin to unbutton each button while he moves his hips up into me. His eyes watch every flutter of my eyes and every breath I gasp. Removing his shirt, he helps me out and takes off his t-shirt, allowing me to feel his bare chest. His skin is so smooth, his muscles so defined. I have no problem feeling his body, enjoying the sensation of his warm skin against my lips, the moans rippling through his muscles, his erection rubbing and pressing between my legs. Kissing down to his bellybutton, I hesitate and gulp. Nick sits up grasping my lips while pushing my pushing my shirt off behind me. He takes hold of my tank, stops, and waits. Looking into his eyes, I raise my arms up over my head, and he pulls my tank off. His lips caress mine with a smile, and I relax until I feel him undo my bra.

  Taking hold of the straps on my shoulders, he pushes them down partway before I sit back away from him. “Umm, Nick I don’t know …”

  “Shhh, come here. You look beautiful, amazingly beautiful.” He says, kissing me and rubbing my body back into his arms. It feels good, but I still can’t let go of my bra. Stopping, he looks at me while I look around the brightly lit room. “Don’t move,” He lifts me effortlessly off him before getting up to turn the light out. He pulls down the covers of my bed and then takes hold of his belt, releasing it he immediately begins unzipping his pants, pushing them down his legs and off onto the floor. His erection is nearly coming out of his boxers, and I begin to feel a little proud of myself for being able to get him so excited. Sliding into bed, he lifts me back on top of him again. Undoing my pants, he leaves them open and slides his hand down the back of them, gripping my butt and kissing me deeply, “Are you going to let go of this?” he asks tugging at my bra. “I turned the lights out for you.”

  “They are really not that much to look at so …”

  “Franky, let me decide that please.” I shake my head. “You have to get naked at some point. You think this guy you like is going to want you to leave it on? I will close my eyes, okay?” He closes his eyes, causing me to laugh at his goofy smile. I drop my bra, lean over, and kiss him. “Mmm, taking the initiative, I like that,” he says slowly moving his hands up and down my stomach before taking hold of my breasts and kissing my neck down to my chest. He fondles my breasts with skill as he kisses my nipples, “Breathe, Franky,” he says as he wets the tips with his tongue. Nick hums against my skin.

  Picking me up, he gets on his knees and turns us both around again. Smiling wide with his eyes open, he blatantly looks down at my breasts, “Oops.” Lying me down on the bed, he jerks my pants down, and off into the floor before I have a chance to say a word. Sliding up my body, and in between kisses on my body, I watch his penis become more and more visible. His heated skin melts into mine, sending incredible rushes of pleasure through my body. He is so strong and feels so good, I don’t want any of this to end. Nick’s hand goes down my panties pushing them down before gripping my butt once again. He slides his hand further in between my legs and releases a gasp from my mouth and into his. Nick kisses me deep while fumbling with something along the bed. “Shit!” he snaps suddenly. “Fucking Luke!” He sits up going through the pockets of his coat and pants.

  “What’s wrong?” I ask holding a blanket in front of me.

  “My dumbass friend took my last condom, like that idiot is going to be able to get laid tonight.” Nick looks at me apologetically, “You don’t happen to have any condoms do you?” I shake my head slowly, and he grimaces. “Fuck.”

  “What does that mean?” I ask still covering myself.

  “It means, Kitten, that it isn’t going to happen tonight. Sorry. Got us both all worked up for nothing.” Nick leans in to me and kisses me quickly, “Sorry, maybe some other time.” Climbing in next to me, he slides under the covers and looks at me funny, “What? You said I could stay the night if I came over, right?” I didn’t real
ize that was what he meant by staying, but I did agree. Nick, still in his boxers, sort of, makes himself comfortable within my bed.

  I search the floor, find his t-shirt, and slide it on taking in his scent as it slides over my face. It smells like him, and now I smell like him. I lie down softly on my pillow, watching and waiting for him to fall peacefully asleep. Feeling safe to do so, I slide my hand over his chest. He surprisingly he pushes his fingers in between mine, and holds my hand against his skin. My smile is so wide it hurts.

  Chapter 10

~~~
Crystal structures (computed, ±0.05 eV per atom)

### Li2FeP2O7
Space group P2_1 (No. 4), 24 atoms in the conventional cell
Cell: a = 5.007 Å, b = 8.220 Å, c = 7.031 Å, β = 109.67 °
Li ×2 at 0.1702 0.1484 0.6501
Li ×2 at 0.2880 0.8288 0.1005
Fe ×2 at 0.2047 0.5038 0.7223
P ×2 at 0.3948 0.8159 0.5225
P ×2 at 0.2033 0.2065 0.0819
O ×2 at 0.0766 0.6794 0.8838
O ×2 at 0.1404 0.2995 0.8847
O ×2 at 0.2098 0.9650 0.4944
O ×2 at 0.2298 0.6594 0.5039
O ×2 at 0.4327 0.3136 0.6199
O ×2 at 0.6303 0.5529 0.9152
O ×2 at 0.6105 0.8294 0.7495
Volume 136.2 Å³ per formula unit, formation energy -29.49 eV per formula unit

---

### Ho2FeGe4
Space group Amm2 (No. 38), 14 atoms in the conventional cell
Cell: a = 4.079 Å, b = 4.152 Å, c = 15.455 Å
Ho ×2 at 0.5000 0.0000 0.8976
Ho ×2 at 0.0000 0.5000 0.6037
Fe ×2 at 0.5000 0.0000 0.6937
Ge ×2 at 0.5000 0.0000 0.5452
Ge ×2 at 0.0000 0.5000 0.9356
Ge ×2 at 0.5000 0.5000 0.7606
Ge ×2 at 0.0000 0.0000 0.7604
Volume 130.9 Å³ per formula unit, formation energy -4.45 eV per formula unit

---

### CaWAs2O7
Space group P2_1/c (No. 14), 44 atoms in the conventional cell
Cell: a = 9.316 Å, b = 8.070 Å, c = 10.723 Å, β = 123.33 °
Ca ×4 at 0.2807 0.0696 0.8795
As ×4 at 0.4430 0.7300 0.7795
As ×4 at 0.0614 0.7299 0.9859
W ×4 at 0.8357 0.9569 0.7047
O ×4 at 0.7670 0.6647 0.0468
O ×4 at 0.2787 0.6513 0.8170
O ×4 at 0.4808 0.9069 0.8794
O ×4 at 0.2857 0.8071 0.5930
O ×4 at 0.0020 0.9101 0.3398
O ×4 at 0.7447 0.6685 0.2787
O ×4 at 0.0630 0.5869 0.3800
Volume 168.4 Å³ per formula unit, formation energy -22.51 eV per formula unit

---

### BiTe
Space group P4/mmm (No. 123), 2 atoms in the conventional cell
Cell: a = 4.529 Å, c = 3.201 Å
Bi ×1 at 0.0000 0.0000 0.0000
Te ×1 at 0.5000 0.5000 0.0000
Volume 65.7 Å³ per formula unit, formation energy -0.12 eV per formula unit
~~~
Back to the piece.


  I sit up in bed instantly when I hear a strange man coughing. Oh shit, Franky’s Dad! Since I smell bacon, I assume he decided to come home early to cook his daughter breakfast. Her father is surely not going to like finding me here. Letting go of her hand, I get out of bed and search for my clothes so I can get out of her house before I start my chaos than I care to this early in the morning.

  “Nick?” Franky, looks up at me half asleep.

  I crouch next to her bed and whisper, “Your dad’s home, so I am going to take off. Thank you for letting me crash here. I will talk to you later, okay?” She nods and lies back into her bed, wrapping herself deep into her blankets with a large goofy smile. For some reason she causes me to smile, compelling me to kiss her as if she is my new girlfriend. Before I can get away, she grabs hold of my face and kisses me back with more want than I intended to spark from her. “Oooh, Franky, don’t start that. Your dad is home, and no condoms remember?” I pull away from her laughing behind my hand when she sighs in disappointment. “Does your window work?”

  “Yes,” she says. I quickly slide her window up, and move halfway out the window before giving her a quick wink. “Bye, Nick. Have a good day today.” I don’t think I have ever seen a girl look so innocent at me. I almost believe she likes me more than for a sexual education.

  I take a quick shower at home before meeting up with Luke, and to my surprise Harvey is with him. Harvey asks Luke about me all the time, curious as to why I am so hesitant to join his organization. It never occurred to the man that someone might boldly say no to him. In most cases, it would have probably got me killed, but I continue to make him money. So even though I am a free agent and not a dedicated minion, money is all that really matter to Harvey.

  I wasn’t ready for this conversation right now. I was hoping to make him wait a few more weeks, while I work up a game plan to get my brother Connor, and sell it to Harvey as a money making scheme. Considering I am surrounded by guns, it doesn’t look as if I have a choice, but to discuss my future right now. I give Luke a stern glare before being told to get into Harvey’s car. The large, cigar smoking man, taps my leg with his cane and grunts with approval. “Nicholas, Luke tells me you are unsure about the position I offered you. I can’t imagine why. Have I not treated you well, given you opportunities that others would not have? Helped you make more money than anyone your age?” He can’t possibly think I am that stupid. Opportunities my ass, he doesn’t pay me shit for the jobs I do for him, since I am the one taking all the chances. I am the one that will go to jail, not him. I sit back trying to decide how to respond, carefully analyzing his posture while I consider all the things I want. “Nicholas, I have wonderful opportunities for you. You could stand to make more money than you have ever made.”

  “By doing what exactly?” Leaning forward, I get bold. “The way I see it, I am the one taking all the chances, I’m the one doing the dirty work. You want me, Mr. Rice, then prove it. I don’t want to work the rest of my life doing these trivial jobs for you, I want to learn from you. I want to work with you, become a true valuable asset to your organization, and not one you can easily replace.” Harvey sucks on the end of his cigar, while he looks me over with a sour expression, his usual pensive routine. I know I have his interest peaked so I sit back with confidence, “Listen, Harvey, I got ideas that will make you a lot more money with little to no risk.” His eyebrows raise at the idea, and I begin to talk about the basics of my plans, before leaving him with the understanding I need more than the basic opportunity, I want a piece of the pie.

  Showing his appreciation for my time, Harvey hands me a few hundreds before I leave them, so I head straight to Ryan’s. His mother didn’t look so good the last time I saw her, and I am worried they may be struggling, due to her recently discovered illness. Ryan answers the door with a muffled greeting, and not with his usual comic style, but I do still receive the brotherly hug that we never share in front of anyone else. “How’s it going Nick?” Ryan sits down in front of a bowl of cereal bigger than my head. The boy can eat twice as much as me, but it doesn’t seem to go anywhere on my bean pole little brother.

  “Hungry?” I laugh at him, when his mom walks in. She speaks to me, but I can barely hear her, and her hug is frail. She looks even paler than she did a few days ago. I take a quick glance towards Ryan as she tries to speak to me. He shakes his head, and that’s when I know things are worse than I thought. “Well you are looking beautiful as always, Rianne.” Kissing my cheek, Rianne holds my face for a few seconds as she looks at me with a wide smile. She is another one of my father’s victims, bewitched and forever in love with him. I know she sees him when she looks at me, I assume that is why she still let’s me crash here, but it may also be because she is the nicest woman I have ever met. Rianne Milio is the mother I wish I had, and I wish she wasn’t dying so my baby brother could have his mother for as long as he needs. Last week, I made her a promise that Ryan knows nothing about, I will protect my brother at all costs. Rianne leaves us to return to bed and I take the opportunity to question Ryan. “What did the doctor say?”

  “They think its Leukemia. She needs to see a specialist to be sure. She needs to see people who know what they are doing and are not worried about seeing the other fifty patients they have in an hour. I have called everywhere for assistance, but all I can do is get on a waiting list.” Ryan shrugs, holding back the frustration that is so clearly building up inside of him. “We barely have enough money to pay the regular house bills, and now her medical bills and the nurse. They said she needs … I don’t know what to do, Nick. Do you think you could get me a job with Harvey? Maybe with a few jobs a week I can make enough to pay the bills and not have to be away from her so much.”

  “No, you are not going to work for Harvey. You shouldn’t be working at all, you should be in school,” I say ignoring his huffing.

  “Nick! You quit school,” he snaps back at me.

  “I tested out actually, so I still technically got my diploma. You still have a lot of time left.” He opens his mouth … “No, Ryan! You worry about school and be here for your mother, let me worry about everything else.”

  “If Dad would …”

  “Well he isn’t, and you know that, so forget about him.” Ryan huffs readying himself to come back at me with a better argument. “Come on, let’s go get your mother her medicines, and some food too, since you seemed to have eaten everything that I just bought for you guys three days ago.”

  Smiling wide suddenly, Ryan shrugs, “What can I see Nick, I am a growing boy.”

  “Growing where?” I ask laughing at him, as he proudly shows off his body.

  Ryan changes his expression, and instantly begins unzipping his pants, pulling out his dick to show to me. “Check it out, milk does a body good, Bro.” I roll my eyes as he laughs. “What? You asked where I am growing.”

  I push him out the door, “I did, but you still have a ways to catch up to me. Baby brother,” I say standing taller than him and gripping my dick with pride. We joke around all the way to the store, but don’t miss noticing the girls coming and going around us. Ryan may be my baby brother, but he does have something about him that seems to attract the girls. I watch him carefully, as he slyly eyes a young girl near his age until she waves at him. He simply nods towards her, causing her to giggle instantly. I shake my head at him and he just smiles.

  “What can I say? The girls are always on me. I am pretty su
re I am too hot for this world to handle,” he says as I laugh. “Shut up,” He smacks my chest when another girl passes, “Hi, what’s your name?”

  “Natalie,” She giggles as he takes her hand.

  “Natalie, I’m Ryan.” He hums leading her away from me. He comes back with a large smile and her number. “See, now you know.”

  “Shut up, dumbass. You didn’t show me a damn thing.” I say as he smiles all over himself. I hold up my hand to him, and force him to wait, while I show him how it is done. I spot a woman down at the other end of the aisle. I slide in next to her, looking over the same items as she. When she notices my presence, I look down over her and wait. She smiles instantly. I don’t say a word, I simply mouth, “Hi.” And the woman instantly gushes. I hand her my phone where she types in her name, and her number. I kiss her cheek before whispering name in her ear. I have to fight my smile hard, when she has to grasp her cart to hold herself up. Walking back to my brother, I smile, “And I didn’t have to do all that unnecessary talking to get what I wanted.”

  Ryan shakes his head and moves on ahead of me, grabbing food and ignoring my ego until he finds another way to compete with me. We continue to battle playfully until we get back to his house.

  After helping him put all our purchases away, we crash into the floor to watch movies, eat junk food, and talk about our biggest dreams, just like we use to do when we were kids. It helps us both forget about the world around us and dream about the worlds we wish we lived in. I wake up in the middle of the night covered up and taken care of much the same as we were when we were kids. Damn, I love that woman.

  The next morning, I leave Ryan with money for the week and head off to take care of my next family duty. My baby brother is my top concern, and I am my older sister’s. I got a message from Lena that she is in town for a few weeks. She has been away at college, the only one of us to be able to do anything like that. She is incredibly smart and ambitious. It helped that her mother was a hard-ass and never allowed Lena to get out of control. Lena is much like her mother when it comes to her concern for me.